/*
Crystal structures of Mg6WGa (calculated, ±5 kJ/mol)

1) Amm2, 154.6 Å³ per formula unit, energy above the lowest 0.0 kJ/mol; a = 4.829 Å, b = 6.065 Å, c = 10.559 Å
   Mg (0.500, 0.252, 0.080): 8 Mg at 2.99–3.07 Å, 2 W at 2.99–3.10 Å, 2 Ga at 3.06 Å
   Mg (0.500, 0.000, 0.332): 10 Mg at 2.97–3.07 Å, 2 W at 3.03 Å
   Mg (0.000, 0.738, 0.414): 1 Ga at 2.79 Å, 8 Mg at 2.89–3.17 Å, 2 W at 2.97 Å
   Mg (0.000, 0.000, 0.168): 10 Mg at 2.97–3.05 Å, 2 Ga at 3.04 Å
   Ga (0.000, 0.500, 0.188): 8 Mg at 2.79–3.06 Å, 2 W at 2.81 Å
   W (0.500, 0.500, 0.325): 2 Ga at 2.81 Å, 10 Mg at 2.97–3.10 Å
2) Amm2, 153.4 Å³ per formula unit, energy above the lowest 6.9 kJ/mol; a = 4.943 Å, b = 5.803 Å, c = 10.694 Å
   Mg (0.000, 0.249, 0.422): 8 Mg at 2.89–3.06 Å, 2 Ga at 3.01–3.07 Å, 2 W at 3.02–3.06 Å
   Mg (0.500, 0.761, 0.083): 8 Mg at 2.77–3.17 Å, 2 W at 3.00 Å, 2 Ga at 3.04 Å
   Mg (0.500, 0.000, 0.322): 10 Mg at 2.90–3.17 Å, 2 W at 2.93 Å
   Mg (0.500, 0.500, 0.324): 10 Mg at 2.90–3.09 Å, 2 Ga at 2.97 Å
   Ga (0.000, 0.500, 0.170): 2 W at 2.90 Å, 10 Mg at 2.97–3.07 Å
   W (0.000, 0.000, 0.174): 2 Ga at 2.90 Å, 10 Mg at 2.93–3.06 Å

* * *

Crystal structures of Mg6WZn

A) Amm2, 153.2 Å³ per formula unit, relative energy 5.5 kJ/mol
   Mg: 8 Mg at 2.95–3.03 Å, 2 Zn at 3.00–3.10 Å, 2 W at 3.03–3.06 Å
   Mg: 8 Mg at 2.84–3.20 Å, 2 W at 2.96 Å, 2 Zn at 3.01 Å
   Mg: 2 Zn at 2.93 Å, 10 Mg at 2.97–3.14 Å
   Mg: 10 Mg at 2.89–3.20 Å, 2 W at 2.90 Å
   Zn: 10 Mg at 2.93–3.10 Å, 2 W at 2.97 Å
   W: 10 Mg at 2.90–3.06 Å, 2 Zn at 2.97 Å

B) Amm2, 154.6 Å³ per formula unit, relative energy 0.0 kJ/mol
   Mg: 1 Zn at 2.76 Å, 8 Mg at 2.89–3.21 Å, 2 W at 2.93 Å
   Mg: 10 Mg at 2.99–3.05 Å, 2 Zn at 3.06 Å
   Mg: 8 Mg at 2.96–3.14 Å, 2 W at 2.99–3.08 Å, 2 Zn at 3.02 Å
   Mg: 10 Mg at 2.99–3.05 Å, 2 W at 3.05 Å
   Zn: 8 Mg at 2.76–3.06 Å, 2 W at 2.86 Å
   W: 2 Zn at 2.86 Å, 10 Mg at 2.93–3.08 Å

* * *

Crystal structures of Mg6YAl (±7 meV/atom)

a) Amm2, 184.8 Å³ per formula unit, energy above the lowest 11 meV/atom
   Y: 2 Al at 3.05 Å, 10 Mg at 3.20–3.36 Å
   Mg: 8 Mg at 3.07–3.32 Å, 2 Y at 3.20 Å, 1 Al at 3.23 Å
   Mg: 10 Mg at 3.10–3.32 Å, 2 Al at 3.24 Å
   Mg: 8 Mg at 3.07–3.36 Å, 2 Al at 3.14 Å, 2 Y at 3.21–3.36 Å
   Mg: 10 Mg at 3.10–3.36 Å, 2 Y at 3.24 Å
   Al: 2 Y at 3.05 Å, 8 Mg at 3.14–3.24 Å

b) Amm2, 183.7 Å³ per formula unit, energy above the lowest 0 meV/atom
   Y: 2 Al at 3.12 Å, 10 Mg at 3.15–3.34 Å
   Mg: 8 Mg at 3.09–3.21 Å, 1 Al at 3.19 Å, 2 Y at 3.28–3.34 Å
   Mg: 8 Mg at 3.10–3.43 Å, 2 Al at 3.12 Å, 2 Y at 3.19 Å
   Mg: 2 Al at 3.11 Å, 10 Mg at 3.13–3.43 Å
   Mg: 10 Mg at 3.13–3.43 Å, 2 Y at 3.15 Å
   Al: 8 Mg at 3.11–3.19 Å, 2 Y at 3.12 Å

* * *

Crystal structures of Mg6YB (±5 kJ/mol)

1) Amm2, 169.7 Å³ per formula unit, energy above the lowest 103.9 kJ/mol; a = 4.565 Å, b = 5.693 Å, c = 13.061 Å
   Y (0.000, 0.000, 0.194): 2 B at 3.04 Å, 14 Mg at 3.09–3.85 Å, 2 Y at 4.56 Å
   Mg (0.000, 0.252, 0.444): 1 B at 2.63 Å, 8 Mg at 2.83–3.37 Å, 2 Y at 3.56 Å
   Mg (0.500, 0.741, 0.082): 2 B at 2.69 Å, 6 Mg at 2.74–3.28 Å, 2 Y at 3.09 Å
   Mg (0.500, 0.000, 0.354): 8 Mg at 2.94–3.28 Å, 2 Y at 3.09 Å
   Mg (0.500, 0.500, 0.288): 8 Mg at 2.97–3.37 Å, 4 Y at 3.85 Å
   B (0.000, 0.500, 0.113): 6 Mg at 2.63–2.69 Å, 2 Y at 3.04 Å

2) Pm, 172.4 Å³ per formula unit, energy above the lowest 0.0 kJ/mol; a = 6.868 Å, b = 3.437 Å, c = 7.653 Å, β = 107.4 °
   Y (0.734, 0.500, 0.552): 2 B at 2.61 Å, 10 Mg at 3.15–3.68 Å, 2 Y at 3.44 Å
*/

Write out the material before this again, unchanged.

Crystal structures of Mg6WGa (calculated, ±5 kJ/mol)

1) Amm2, 154.6 Å³ per formula unit, energy above the lowest 0.0 kJ/mol; a = 4.829 Å, b = 6.065 Å, c = 10.559 Å
   Mg (0.500, 0.252, 0.080): 8 Mg at 2.99–3.07 Å, 2 W at 2.99–3.10 Å, 2 Ga at 3.06 Å
   Mg (0.500, 0.000, 0.332): 10 Mg at 2.97–3.07 Å, 2 W at 3.03 Å
   Mg (0.000, 0.738, 0.414): 1 Ga at 2.79 Å, 8 Mg at 2.89–3.17 Å, 2 W at 2.97 Å
   Mg (0.000, 0.000, 0.168): 10 Mg at 2.97–3.05 Å, 2 Ga at 3.04 Å
   Ga (0.000, 0.500, 0.188): 8 Mg at 2.79–3.06 Å, 2 W at 2.81 Å
   W (0.500, 0.500, 0.325): 2 Ga at 2.81 Å, 10 Mg at 2.97–3.10 Å
2) Amm2, 153.4 Å³ per formula unit, energy above the lowest 6.9 kJ/mol; a = 4.943 Å, b = 5.803 Å, c = 10.694 Å
   Mg (0.000, 0.249, 0.422): 8 Mg at 2.89–3.06 Å, 2 Ga at 3.01–3.07 Å, 2 W at 3.02–3.06 Å
   Mg (0.500, 0.761, 0.083): 8 Mg at 2.77–3.17 Å, 2 W at 3.00 Å, 2 Ga at 3.04 Å
   Mg (0.500, 0.000, 0.322): 10 Mg at 2.90–3.17 Å, 2 W at 2.93 Å
   Mg (0.500, 0.500, 0.324): 10 Mg at 2.90–3.09 Å, 2 Ga at 2.97 Å
   Ga (0.000, 0.500, 0.170): 2 W at 2.90 Å, 10 Mg at 2.97–3.07 Å
   W (0.000, 0.000, 0.174): 2 Ga at 2.90 Å, 10 Mg at 2.93–3.06 Å

* * *

Crystal structures of Mg6WZn

A) Amm2, 153.2 Å³ per formula unit, relative energy 5.5 kJ/mol
   Mg: 8 Mg at 2.95–3.03 Å, 2 Zn at 3.00–3.10 Å, 2 W at 3.03–3.06 Å
   Mg: 8 Mg at 2.84–3.20 Å, 2 W at 2.96 Å, 2 Zn at 3.01 Å
   Mg: 2 Zn at 2.93 Å, 10 Mg at 2.97–3.14 Å
   Mg: 10 Mg at 2.89–3.20 Å, 2 W at 2.90 Å
   Zn: 10 Mg at 2.93–3.10 Å, 2 W at 2.97 Å
   W: 10 Mg at 2.90–3.06 Å, 2 Zn at 2.97 Å

B) Amm2, 154.6 Å³ per formula unit, relative energy 0.0 kJ/mol
   Mg: 1 Zn at 2.76 Å, 8 Mg at 2.89–3.21 Å, 2 W at 2.93 Å
   Mg: 10 Mg at 2.99–3.05 Å, 2 Zn at 3.06 Å
   Mg: 8 Mg at 2.96–3.14 Å, 2 W at 2.99–3.08 Å, 2 Zn at 3.02 Å
   Mg: 10 Mg at 2.99–3.05 Å, 2 W at 3.05 Å
   Zn: 8 Mg at 2.76–3.06 Å, 2 W at 2.86 Å
   W: 2 Zn at 2.86 Å, 10 Mg at 2.93–3.08 Å

* * *

Crystal structures of Mg6YAl (±7 meV/atom)

a) Amm2, 184.8 Å³ per formula unit, energy above the lowest 11 meV/atom
   Y: 2 Al at 3.05 Å, 10 Mg at 3.20–3.36 Å
   Mg: 8 Mg at 3.07–3.32 Å, 2 Y at 3.20 Å, 1 Al at 3.23 Å
   Mg: 10 Mg at 3.10–3.32 Å, 2 Al at 3.24 Å
   Mg: 8 Mg at 3.07–3.36 Å, 2 Al at 3.14 Å, 2 Y at 3.21–3.36 Å
   Mg: 10 Mg at 3.10–3.36 Å, 2 Y at 3.24 Å
   Al: 2 Y at 3.05 Å, 8 Mg at 3.14–3.24 Å

b) Amm2, 183.7 Å³ per formula unit, energy above the lowest 0 meV/atom
   Y: 2 Al at 3.12 Å, 10 Mg at 3.15–3.34 Å
   Mg: 8 Mg at 3.09–3.21 Å, 1 Al at 3.19 Å, 2 Y at 3.28–3.34 Å
   Mg: 8 Mg at 3.10–3.43 Å, 2 Al at 3.12 Å, 2 Y at 3.19 Å
   Mg: 2 Al at 3.11 Å, 10 Mg at 3.13–3.43 Å
   Mg: 10 Mg at 3.13–3.43 Å, 2 Y at 3.15 Å
   Al: 8 Mg at 3.11–3.19 Å, 2 Y at 3.12 Å

* * *

Crystal structures of Mg6YB (±5 kJ/mol)

1) Amm2, 169.7 Å³ per formula unit, energy above the lowest 103.9 kJ/mol; a = 4.565 Å, b = 5.693 Å, c = 13.061 Å
   Y (0.000, 0.000, 0.194): 2 B at 3.04 Å, 14 Mg at 3.09–3.85 Å, 2 Y at 4.56 Å
   Mg (0.000, 0.252, 0.444): 1 B at 2.63 Å, 8 Mg at 2.83–3.37 Å, 2 Y at 3.56 Å
   Mg (0.500, 0.741, 0.082): 2 B at 2.69 Å, 6 Mg at 2.74–3.28 Å, 2 Y at 3.09 Å
   Mg (0.500, 0.000, 0.354): 8 Mg at 2.94–3.28 Å, 2 Y at 3.09 Å
   Mg (0.500, 0.500, 0.288): 8 Mg at 2.97–3.37 Å, 4 Y at 3.85 Å
   B (0.000, 0.500, 0.113): 6 Mg at 2.63–2.69 Å, 2 Y at 3.04 Å

2) Pm, 172.4 Å³ per formula unit, energy above the lowest 0.0 kJ/mol; a = 6.868 Å, b = 3.437 Å, c = 7.653 Å, β = 107.4 °
   Y (0.734, 0.500, 0.552): 2 B at 2.61 Å, 10 Mg at 3.15–3.68 Å, 2 Y at 3.44 Å